Input:
<<<
# Relaxed crystal structures (computed, ±5 kJ/mol per atom)

### NaNiO2
Space group C2/m (No. 12), 8 atoms in the conventional cell
Cell: a = 5.310 Å, b = 2.822 Å, c = 5.550 Å, β = 110.68 °
Na ×2 at 0.5000 0.0000 0.0000; neighbours 6 O at 2.31–2.34 Å
Ni ×2 at 0.0000 0.0000 0.5000; neighbours 6 O at 1.90–2.16 Å
O ×4 at 0.2143 0.5000 0.6972; neighbours 3 Ni at 1.90–2.16 Å, 3 Na at 2.31–2.34 Å
Volume 38.9 Å³ per formula unit, formation energy -541 kJ/mol

---

### NaW2Br6O2
Space group Immm (No. 71), 22 atoms in the conventional cell
Cell: a = 3.767 Å, b = 10.309 Å, c = 12.958 Å
Na ×2 at 0.5000 0.5000 0.0000; neighbours 8 Br at 3.11 Å
W ×4 at 0.0000 0.1401 0.0000; neighbours 2 O at 1.88 Å, 4 Br at 2.53–2.55 Å, 1 W at 2.89 Å
Br ×8 at 0.0000 0.3248 0.8689; neighbours 1 W at 2.55 Å, 2 Na at 3.11 Å
Br ×4 at 0.5000 0.5000 0.6599; neighbours 2 W at 2.53 Å
O ×4 at 0.5000 0.8609 0.0000; neighbours 2 W at 1.88 Å
Volume 251.6 Å³ per formula unit, formation energy -1299 kJ/mol

---

### ZnBi4O9
Space group P2/c (No. 13), 28 atoms in the conventional cell
Cell: a = 7.965 Å, b = 5.682 Å, c = 10.997 Å, β = 128.06 °
Zn ×2 at 0.5000 0.2802 0.7500; neighbours 4 O at 1.98–2.08 Å
Bi ×4 at 0.7025 0.6904 0.0600; neighbours 6 O at 2.03–2.17 Å
Bi ×4 at 0.8793 0.2285 0.3526; neighbours 7 O at 2.19–2.84 Å
O ×2 at 0.0000 0.5644 0.2500; neighbours 4 Bi at 2.09–2.68 Å
O ×4 at 0.3327 0.8854 0.3019; neighbours 1 Zn at 1.98 Å, 2 Bi at 2.03–2.45 Å
O ×4 at 0.2034 0.0477 0.0144; neighbours 3 Bi at 2.05–2.58 Å
O ×4 at 0.2482 0.4907 0.5801; neighbours 1 Zn at 2.08 Å, 3 Bi at 2.13–2.84 Å
O ×4 at 0.6223 0.6363 0.6163; neighbours 3 Bi at 2.09–2.23 Å
Volume 195.9 Å³ per formula unit, formation energy -1442 kJ/mol

---

### TbRu2CP
Space group Cmcm (No. 63), 20 atoms in the conventional cell
Cell: a = 3.757 Å, b = 10.989 Å, c = 7.001 Å
Tb ×4 at 0.5000 0.0445 0.2500; neighbours 4 C at 2.61 Å, 3 P at 3.04–3.09 Å, 10 Ru at 3.14–3.47 Å, 4 Tb at 3.63–3.76 Å
P ×4 at 0.0000 0.2681 0.2500; neighbours 6 Ru at 2.41–2.44 Å, 3 Tb at 3.04–3.09 Å
Ru ×8 at 0.0000 0.1659 0.9461; neighbours 1 C at 1.86 Å, 3 P at 2.41–2.44 Å, 3 Ru at 2.74 Å, 5 Tb at 3.14–3.47 Å
C ×4 at 0.0000 0.0000 0.5000; neighbours 2 Ru at 1.86 Å, 4 Tb at 2.61 Å
Volume 72.3 Å³ per formula unit, formation energy -336 kJ/mol

---

### LiFeBO4
Space group Pnma (No. 62), 28 atoms in the conventional cell
Cell: a = 9.659 Å, b = 5.912 Å, c = 4.347 Å
Li ×4 at 0.7748 0.7500 0.4612; neighbours 6 O at 2.04–2.19 Å
Fe ×4 at 0.0000 0.0000 0.0000; neighbours 6 O at 1.82–2.07 Å
B ×4 at 0.9140 0.2500 0.4044; neighbours 4 O at 1.40–1.58 Å
O ×4 at 0.9389 0.7500 0.7556; neighbours 1 B at 1.58 Å, 2 Fe at 1.91 Å, 1 Li at 2.04 Å
O ×4 at 0.9146 0.2500 0.7272; neighbours 1 B at 1.40 Å, 2 Fe at 2.07 Å, 1 Li at 2.09 Å
O ×8 at 0.8558 0.4561 0.2623; neighbours 1 B at 1.48 Å, 1 Fe at 1.82 Å, 2 Li at 2.09–2.19 Å
Volume 62.1 Å³ per formula unit, formation energy -1350 kJ/mol

---

### SrSn2H10Cl6O5
Space group C2/c (No. 15), 96 atoms in the conventional cell
Cell: a = 14.866 Å, b = 11.911 Å, c = 8.984 Å, β = 116.08 °
Sr ×4 at 0.5000 0.4930 0.2500; neighbours 7 O at 2.51–2.72 Å, 2 Cl at 3.03 Å
Sn ×8 at 0.6315 0.1068 0.9810; neighbours 6 Cl at 2.57–3.38 Å
H ×8 at 0.7781 0.8875 0.0822; neighbours 1 O at 0.97 Å
H ×8 at 0.8152 0.8810 0.2710; neighbours 1 O at 0.97 Å
H ×8 at 0.4431 0.6696 0.4542; neighbours 1 O at 0.97 Å
H ×8 at 0.8522 0.0923 0.3753; neighbours 1 O at 0.97 Å
H ×8 at 0.4434 0.2333 0.2262; neighbours 1 O at 0.97 Å
>>>

To do:
Copy the lines before this from the one with "### ZnBi4O9" on.

Result:
### ZnBi4O9
Space group P2/c (No. 13), 28 atoms in the conventional cell
Cell: a = 7.965 Å, b = 5.682 Å, c = 10.997 Å, β = 128.06 °
Zn ×2 at 0.5000 0.2802 0.7500; neighbours 4 O at 1.98–2.08 Å
Bi ×4 at 0.7025 0.6904 0.0600; neighbours 6 O at 2.03–2.17 Å
Bi ×4 at 0.8793 0.2285 0.3526; neighbours 7 O at 2.19–2.84 Å
O ×2 at 0.0000 0.5644 0.2500; neighbours 4 Bi at 2.09–2.68 Å
O ×4 at 0.3327 0.8854 0.3019; neighbours 1 Zn at 1.98 Å, 2 Bi at 2.03–2.45 Å
O ×4 at 0.2034 0.0477 0.0144; neighbours 3 Bi at 2.05–2.58 Å
O ×4 at 0.2482 0.4907 0.5801; neighbours 1 Zn at 2.08 Å, 3 Bi at 2.13–2.84 Å
O ×4 at 0.6223 0.6363 0.6163; neighbours 3 Bi at 2.09–2.23 Å
Volume 195.9 Å³ per formula unit, formation energy -1442 kJ/mol

---

### TbRu2CP
Space group Cmcm (No. 63), 20 atoms in the conventional cell
Cell: a = 3.757 Å, b = 10.989 Å, c = 7.001 Å
Tb ×4 at 0.5000 0.0445 0.2500; neighbours 4 C at 2.61 Å, 3 P at 3.04–3.09 Å, 10 Ru at 3.14–3.47 Å, 4 Tb at 3.63–3.76 Å
P ×4 at 0.0000 0.2681 0.2500; neighbours 6 Ru at 2.41–2.44 Å, 3 Tb at 3.04–3.09 Å
Ru ×8 at 0.0000 0.1659 0.9461; neighbours 1 C at 1.86 Å, 3 P at 2.41–2.44 Å, 3 Ru at 2.74 Å, 5 Tb at 3.14–3.47 Å
C ×4 at 0.0000 0.0000 0.5000; neighbours 2 Ru at 1.86 Å, 4 Tb at 2.61 Å
Volume 72.3 Å³ per formula unit, formation energy -336 kJ/mol

---

### LiFeBO4
Space group Pnma (No. 62), 28 atoms in the conventional cell
Cell: a = 9.659 Å, b = 5.912 Å, c = 4.347 Å
Li ×4 at 0.7748 0.7500 0.4612; neighbours 6 O at 2.04–2.19 Å
Fe ×4 at 0.0000 0.0000 0.0000; neighbours 6 O at 1.82–2.07 Å
B ×4 at 0.9140 0.2500 0.4044; neighbours 4 O at 1.40–1.58 Å
O ×4 at 0.9389 0.7500 0.7556; neighbours 1 B at 1.58 Å, 2 Fe at 1.91 Å, 1 Li at 2.04 Å
O ×4 at 0.9146 0.2500 0.7272; neighbours 1 B at 1.40 Å, 2 Fe at 2.07 Å, 1 Li at 2.09 Å
O ×8 at 0.8558 0.4561 0.2623; neighbours 1 B at 1.48 Å, 1 Fe at 1.82 Å, 2 Li at 2.09–2.19 Å
Volume 62.1 Å³ per formula unit, formation energy -1350 kJ/mol

---

### SrSn2H10Cl6O5
Space group C2/c (No. 15), 96 atoms in the conventional cell
Cell: a = 14.866 Å, b = 11.911 Å, c = 8.984 Å, β = 116.08 °
Sr ×4 at 0.5000 0.4930 0.2500; neighbours 7 O at 2.51–2.72 Å, 2 Cl at 3.03 Å
Sn ×8 at 0.6315 0.1068 0.9810; neighbours 6 Cl at 2.57–3.38 Å
H ×8 at 0.7781 0.8875 0.0822; neighbours 1 O at 0.97 Å
H ×8 at 0.8152 0.8810 0.2710; neighbours 1 O at 0.97 Å
H ×8 at 0.4431 0.6696 0.4542; neighbours 1 O at 0.97 Å
H ×8 at 0.8522 0.0923 0.3753; neighbours 1 O at 0.97 Å
H ×8 at 0.4434 0.2333 0.2262; neighbours 1 O at 0.97 Å